____________
Calculated bond dissociation enthalpies of OCCCC=Cc1ccccc1 (gas phase, 298.15 K, machine-learned potential, ±0.5 kcal/mol)

bond	radicals formed	bond dissociation enthalpy (kcal/mol)
C-C	[CH2]CO + [CH2]C=Cc1ccccc1	71.1
C-H	OCC[CH]C=Cc1ccccc1 + hydrogen atom ([H])	81.7
C-C	[CH2]O + [CH2]CC=Cc1ccccc1	87.3
C-H	O[CH]CCC=Cc1ccccc1 + hydrogen atom ([H])	94.6
C-O	hydroxyl radical ([OH]) + [CH2]CCC=Cc1ccccc1	94.6
C-H	OC[CH]CC=Cc1ccccc1 + hydrogen atom ([H])	99.7
C-C	[CH2]CCO + [CH]=Cc1ccccc1	101.7
C-H	OCCCC=[C]c1ccccc1 + hydrogen atom ([H])	103.6
O-H	[O]CCCC=Cc1ccccc1 + hydrogen atom ([H])	105.0
C-H	OCCC[C]=Cc1ccccc1 + hydrogen atom ([H])	107.8
C-H	OCCCC=Cc1c[c]ccc1 + hydrogen atom ([H])	112.6
C-H	OCCCC=Cc1[c]cccc1 + hydrogen atom ([H])	112.9
C-H	OCCCC=Cc1cc[c]cc1 + hydrogen atom ([H])	113.0
C-C	[CH]=CCCCO + phenyl radical ([c]1ccccc1)	116.7
____________

One line before this contains "[CH]=CCCCO". Quote it in full.

C-C	[CH]=CCCCO + phenyl radical ([c]1ccccc1)	116.7

"Hey Alt, what are you doing now?" "Reading my story on armorgames. It's called the Neverending Story." "How could it never end if it only ends up being four lines?" "Read it closely." 0.o
Baba the sheep: Did you know the Earth explodes in 5 seconds? George: Who are you? Baba: I'm a sheep George: Why? Baba: All the others were taken. What are you? George: I'm an orangutan! Baba: Cool!
Rafael: What's with the sheep spreading the bad news that the earth explodes in 4 seconds? Clovy is supposed to destroy the earth, isn't he? Thoad: Yep, But I'm keeping him in a jurrasic park cage until he's old enough to slaughter the world. Rafael: I see.
Jezz had spent everyday with her ear to the Neverending Story Thread door just listening to the goings on within. She wanted to enter but was afraid to as she was just Jezz. Today, however, she decided she'd take part and become one with the nutters. xD She strode past Alt's statue and knocked on the door. There was a sign stuck to it reading "Not admitting single persons". After waiting a moment she opened the door. Walking in she called out "er... Alt? Chill? You really need a lock or a password for that door..." Hey there! That doesn't sound like Alt... Who are you? Im you, stupid! Coming in here allows you to talk to me. But who ARE you?! I am you... 0_o You know? Like Chill is Alt? *sigh* Don't you sigh at me. I don't know you. How can you be me if ive never thought of you before?! Don't question it, just accept it. I'm you and you're me. Except you're not me because I can't control you. So really i'm just you. I can control you?! YES! Jeez Jezz I might just kill you now... HA "Jeez Jezz" thats clever ^-^ Well if I can control you... *evil grin*... Hit your head on the desk as hard as you can! If your sure... *hits head. hard* Owww! Owww! That hurt me!! I AM YOU... dumbass...
gehh ive realised you cant even say dumbass here in AG Thats because they see it as a swear word. Good job you don't swear. Well I obviously do because you swore at me... Your point? I don't deserve bad language thrown at me! You do if your being a dumbass! HA That didn't show up *sticks tongue out* -_-'
"Wowz! Lotsa people here~" "Alt, wouldn't you expect that?" "No. At least-crap, they're almost all authors!" "What's so bad about that?" "They'll be really pissed that I burned all of the other God computers with gasoline and molotov cocktails!" "so?" "They'll probably all be asses and try to take me away from the keyboard with a forklift or something." "Alt, why isn't asses or pissed censored?" "Not exactly sure." Trood: It's confuzzling! P: Erg. . .nothing matters. . .any action just viciously thrusts me deeper into the untold darkness of depression." Rafael: Oy! Thoad! Get over here!" Thoad: I didn't write you to be Jewish.
Pfft this is madness... No. This is Sparta! LOL Alt thinks theres alot of people here... Well considering there are twice as many of each person, I agree with Alt. Well maybe you should leave Jezz! If I leave, your coming with me! Touche...
*sigh* Im well bored :S Who is Trood? I think he or she is one of Alt's creations... :O So Alt has a tri-personality?! Yep, Alt is pretty much insane~
Other me? Yeah? Perhaps I should name you? Hmm perhaps you should. Well, what would you like to be called? How about... SUPERAMAZINGBETTERTHANJEZZMOSTAWESOMEPERSONEVER?! ... ...? I'll think about it...
12563: Hehehe...No one knows who I truly am... George: Yeah, fst6 is getting confused I think. 12653: I think so, too. George: You put your numbers wrong! Fail! 12563257235: What're you talking about? That's a different person, and so am I. George: ... Frank: Hòla. George: O_o I'm being surrounded! 25367: Oooo, my name starts with a 2. Eat that. 12563: >_> So many people in one post. Okay, on three let's all say boom. 1...2...3! 12653: Boom! 12563257235: Boom! Frank: Que? George: What's going on? P: Why bother...
I think AG Greeter needs to get his numbers under control... 0_o... Use the power of subtraction perhaps? 12563: NEVER!! You can never destroy us!!! *backs away*
Im you, stupid! Coming in here allows you to talk to me
P: Oooooh, crap. M: Dear god... No! Hi guys! P: That one must be you, I'm too depressed for that. M: ALTER egos? P: Oh s*** Yep, that's right, I'm you! You're not gettin' off easy though Mairz~ P&M: Oh... CRAP! RUN! *doors slam, blocking exit* M: Oh sh** the insanity! P: Is C.Falcon still duct taped? M: Yes... And Link's still in bed with Zelda, Kirby and D3 are in the park, Ness is cooking with PK Powers, Marth is arranging his tiaras, and P: GET OVER HERE CHUCK NORRIS AND GEORGE! M: We are... So dead. > >
Cheers Pierce for getting all excited, but I really think I should get out while I can... xD
Oh god no not Chuck Norris! Now we're all doomed. Aaaaand guess what other me?? Something really really awesome has happened! Guess! Oh I dunno.. uhh.. Just guess! You uh... made Wood Knight? Well... Yes. Thanks for spoiling it. My pleasure
N: Arghhh!!! This really turns out to be SpamFest 09. D: Great, aren't we contributing to the ever growing pages that seem to expand like the swine flu. N: Truth be told, it kinda scares me. D: Yeah, spam comes from pigs. Spam.... N: Let's kill every pig in sight! D: Fantastic, now let's start with Pinky the Piggy Bank. N: Thor, we need you right now. D: Wait, no! Not Thor, never! N: Thor, Pinly not me! Grah! Ouch, my toe! Ouch my SPLATTT!